[Given]
~~~
# Computed geometry and vibrations (isolated molecules, Å, at the energy minimum)

## O=S(=O)(N[C@@H]1O[C@@H]2NCC[C@H]12)[C@H]1C[C@@H]2CCNC[C@@H]2S1, C12H21N3O3S2

Harmonic vibrations (cm^-1): 25, 27, 40, 67, 84, 112, 147, 160, 163, 193, 208, 250, 265, 281, 305, 332, 369, 388, 434, 440, 456, 487, 502, 522, 531, 563, 595, 606, 617, 647, 665, 707, 727, 777, 792, 820, 827, 854, 874, 877, 885, 899, 909, 916, 943, 950, 961, 979, 983, 986, 1013, 1017, 1043, 1073, 1074, 1099, 1106, 1121, 1143, 1165, 1176, 1183, 1196, 1208, 1214, 1223, 1226, 1254, 1262, 1273, 1280, 1284, 1297, 1303, 1318, 1328, 1335, 1343, 1344, 1353, 1356, 1360, 1376, 1401, 1404, 1410, 1419, 1456, 1480, 1485, 1488, 1496, 1498, 1500, 1507, 1529, 2983, 3022, 3024, 3025, 3029, 3047, 3056, 3075, 3076, 3089, 3089, 3092, 3101, 3106, 3109, 3124, 3126, 3143, 3510, 3565, 3568
Zero-point energy: 912 kJ/mol
Entropy at 298.15 K (vibrations below 60 cm^-1 counted as 60): 569.1 J/(mol K)
Rotational constants (GHz): 0.538, 0.181, 0.152

41
O=S(=O)(N[C@@H]1O[C@@H]2NCC[C@H]12)[C@H]1C[C@@H]2CCNC[C@@H]2S1
O 2.82 1.97 -0.18
S 1.81 1.32 -0.94
O 1.99 1.00 -2.32
N 0.48 2.30 -0.89
C 0.01 2.78 0.37
O -0.84 1.86 1.09
C -1.86 2.90 1.28
N -3.11 2.66 0.65
C -2.89 2.73 -0.79
C -1.95 3.93 -0.90
C -1.09 3.85 0.36
C 1.32 -0.15 -0.05
C 0.18 -0.89 -0.74
C 0.36 -2.38 -0.45
C -0.04 -2.74 0.98
C 0.45 -4.13 1.36
N 1.90 -4.29 1.20
C 2.31 -4.01 -0.16
C 1.84 -2.66 -0.72
S 2.74 -1.28 0.07
H -0.23 1.99 -1.54
H 0.89 3.04 0.96
H -1.97 3.12 2.34
H -3.58 1.82 0.97
H -3.83 2.88 -1.31
H -2.42 1.82 -1.19
H -1.36 3.94 -1.82
H -2.53 4.85 -0.87
H -0.78 4.82 0.75
H 1.05 0.21 0.95
H 0.25 -0.72 -1.82
H -0.78 -0.51 -0.38
H -0.24 -2.97 -1.15
H -1.13 -2.67 1.07
H 0.38 -2.01 1.68
H -0.03 -4.88 0.73
H 0.19 -4.36 2.39
H 2.37 -3.65 1.83
H 3.39 -4.09 -0.23
H 1.89 -4.79 -0.80
H 2.03 -2.62 -1.79

## O=S(=O)(N[C@@H]1O[C@@H]2NCC[C@H]12)[C@H]1C[C@@H]2CCNC[C@H]2S1, C12H21N3O3S2

Harmonic vibrations (cm^-1): 15, 31, 41, 60, 94, 108, 137, 174, 189, 204, 232, 257, 268, 282, 319, 330, 338, 382, 394, 429, 445, 450, 481, 489, 508, 520, 544, 579, 603, 611, 645, 722, 753, 778, 782, 797, 825, 858, 880, 886, 889, 903, 911, 925, 939, 959, 965, 988, 991, 998, 1011, 1022, 1069, 1072, 1095, 1113, 1130, 1133, 1140, 1151, 1166, 1173, 1180, 1197, 1205, 1210, 1223, 1242, 1262, 1275, 1278, 1291, 1298, 1306, 1324, 1328, 1335, 1335, 1349, 1355, 1361, 1368, 1389, 1391, 1397, 1410, 1413, 1454, 1480, 1488, 1492, 1495, 1496, 1501, 1502, 1530, 2979, 3012, 3015, 3021, 3028, 3044, 3063, 3074, 3077, 3085, 3095, 3098, 3105, 3110, 3118, 3122, 3124, 3141, 3518, 3564, 3595
Zero-point energy: 911 kJ/mol
Entropy at 298.15 K (vibrations below 60 cm^-1 counted as 60): 568.8 J/(mol K)
Rotational constants (GHz): 0.348, 0.293, 0.200

41
O=S(=O)(N[C@@H]1O[C@@H]2NCC[C@H]12)[C@H]1C[C@@H]2CCNC[C@H]2S1
O -3.17 1.47 -1.60
S -2.95 0.44 -0.63
O -4.03 -0.12 0.11
N -1.88 1.02 0.44
C -1.03 2.15 0.21
O 0.34 1.84 -0.13
C 0.84 2.72 0.92
N 1.56 2.09 1.97
C 0.59 1.28 2.72
C -0.61 2.22 2.79
C -0.58 2.95 1.44
C -2.17 -0.93 -1.48
C -0.86 -0.57 -2.19
C 0.28 -1.08 -1.32
C 1.66 -1.12 -1.94
C 2.63 -1.71 -0.91
N 2.22 -3.00 -0.35
C 0.86 -2.98 0.18
C -0.13 -2.47 -0.87
S -1.84 -2.28 -0.28
H -1.67 0.39 1.20
H -1.50 2.74 -0.57
H 1.41 3.54 0.48
H 2.38 1.59 1.66
H 0.34 0.35 2.20
H 0.99 1.02 3.70
H -1.55 1.70 2.97
H -0.46 2.94 3.59
H -0.96 3.97 1.49
H -2.95 -1.24 -2.17
H -0.85 -1.08 -3.16
H -0.80 0.50 -2.37
H 0.33 -0.45 -0.43
H 1.99 -0.12 -2.22
H 1.66 -1.74 -2.84
H 2.72 -1.01 -0.08
H 3.63 -1.83 -1.33
~~~

[Exercise]
Starting at the line with "-0.78 -0.51", write out the rest of the lines before this.

[Solution]
H -0.78 -0.51 -0.38
H -0.24 -2.97 -1.15
H -1.13 -2.67 1.07
H 0.38 -2.01 1.68
H -0.03 -4.88 0.73
H 0.19 -4.36 2.39
H 2.37 -3.65 1.83
H 3.39 -4.09 -0.23
H 1.89 -4.79 -0.80
H 2.03 -2.62 -1.79

## O=S(=O)(N[C@@H]1O[C@@H]2NCC[C@H]12)[C@H]1C[C@@H]2CCNC[C@H]2S1, C12H21N3O3S2

Harmonic vibrations (cm^-1): 15, 31, 41, 60, 94, 108, 137, 174, 189, 204, 232, 257, 268, 282, 319, 330, 338, 382, 394, 429, 445, 450, 481, 489, 508, 520, 544, 579, 603, 611, 645, 722, 753, 778, 782, 797, 825, 858, 880, 886, 889, 903, 911, 925, 939, 959, 965, 988, 991, 998, 1011, 1022, 1069, 1072, 1095, 1113, 1130, 1133, 1140, 1151, 1166, 1173, 1180, 1197, 1205, 1210, 1223, 1242, 1262, 1275, 1278, 1291, 1298, 1306, 1324, 1328, 1335, 1335, 1349, 1355, 1361, 1368, 1389, 1391, 1397, 1410, 1413, 1454, 1480, 1488, 1492, 1495, 1496, 1501, 1502, 1530, 2979, 3012, 3015, 3021, 3028, 3044, 3063, 3074, 3077, 3085, 3095, 3098, 3105, 3110, 3118, 3122, 3124, 3141, 3518, 3564, 3595
Zero-point energy: 911 kJ/mol
Entropy at 298.15 K (vibrations below 60 cm^-1 counted as 60): 568.8 J/(mol K)
Rotational constants (GHz): 0.348, 0.293, 0.200

41
O=S(=O)(N[C@@H]1O[C@@H]2NCC[C@H]12)[C@H]1C[C@@H]2CCNC[C@H]2S1
O -3.17 1.47 -1.60
S -2.95 0.44 -0.63
O -4.03 -0.12 0.11
N -1.88 1.02 0.44
C -1.03 2.15 0.21
O 0.34 1.84 -0.13
C 0.84 2.72 0.92
N 1.56 2.09 1.97
C 0.59 1.28 2.72
C -0.61 2.22 2.79
C -0.58 2.95 1.44
C -2.17 -0.93 -1.48
C -0.86 -0.57 -2.19
C 0.28 -1.08 -1.32
C 1.66 -1.12 -1.94
C 2.63 -1.71 -0.91
N 2.22 -3.00 -0.35
C 0.86 -2.98 0.18
C -0.13 -2.47 -0.87
S -1.84 -2.28 -0.28
H -1.67 0.39 1.20
H -1.50 2.74 -0.57
H 1.41 3.54 0.48
H 2.38 1.59 1.66
H 0.34 0.35 2.20
H 0.99 1.02 3.70
H -1.55 1.70 2.97
H -0.46 2.94 3.59
H -0.96 3.97 1.49
H -2.95 -1.24 -2.17
H -0.85 -1.08 -3.16
H -0.80 0.50 -2.37
H 0.33 -0.45 -0.43
H 1.99 -0.12 -2.22
H 1.66 -1.74 -2.84
H 2.72 -1.01 -0.08
H 3.63 -1.83 -1.33

SmartRecruiters Inc. chooses Docmosis for a critical component of its HR SaaS.
SmartRecruiters Inc. has developed a SaaS recruiting platform used by mid-market to large multi-national to find, engage and hire employees.
CEO Jerome Ternynck founded SmartRecruiters in 2010 with the vision of maximizing the use of digital technology to make hiring easy for large companies. Investor interest in his tech company has been significant, with $56 million raised so far to fund the evolutionary development of the SmartRecruiters solution.
Over the years, the SmartRecruiters product has evolved into a complete hiring solution. The company’s innovative use of technology includes an AI virtual recruiting assistant, an integrated applicant tracking CRM, and the extensive use of social media. The software also connects to high profile job websites and third-party hiring tools.
SmartRecruiters′ competitive use of technology has contributed to its significant market growth and recognition as a global leader in recruitment.
In 2017, the company doubled its revenue, with 96% of its customers renewing their subscriptions. By 2018, over 3,000 companies worldwide were using the platform to hire staff. The majority of these companies are significant in scale, with hundreds of thousands of employees working in different countries, and they include top global brands like IKEA, Bosch, LinkedIn, and Visa.
- Letters
Docmosis-Java (2017-onwards)
“Docmosis allowed us to end up with a robust, sophisticated and very flexible solution…”
The Problem
The team at SmartRecruiters recognized that the creation of job offer letters was a critical component of the hiring process.
Every potential new hire needed a customized and personalized job offer letter.
Yet, from 2011 through to 2014, users had to leave the SmartRecruiters platform in order to create the job offer letters. This was not ideal, given SmartRecruiters′ desire to provide their customers with a complete hiring solution.
In 2014, Director of Software Development, Michał Nowak, was tasked with adding the offer letter generation feature to the SmartRecruiters platform.
Michał explains, “We wanted to make it easier and save time for customers by keeping them in the system.”
Michał realized that it would be a challenging undertaking, as it was not a simple case of populating a ′standard′ offer letter with personal data relevant to the prospective employee.
“We found document generation to be a complex task, with lots of quirks and interesting problems lurking there. It’s definitely something that requires specialization, skills, and knowledge….”
Says Michał, “Offer letters are very different from company to company. Some of them are quite complex.” He was aware that every company would have its own layout for the offer letters, along with the unique terms and conditions of employment offered by that company.
Michał and his software engineering team contemplated building the functionality in-house.
Says Michał, “We found document generation to be a complex task, with a lot of quirks and interesting problems lurking there. It’s definitely something that requires specialization, skills, and knowledge.”
He knew that it would be a time-consuming task for his team to develop the solution, which would then need continuous maintenance and frequent tweaks to accommodate their customers′ document formatting requirements.
Desiring a faster solution with little to no in-house maintenance, the SmartRecruiters engineering team began their search for suitable document generation software.
The Solution
Michał notes that in seeking a product to provide letter generation, they had three main requirements: uploading of Microsoft® Word templates; generating PDF documents from the templates; and a simple way of creating merge fields.
Furthermore, Michał adds, “We needed a robust PDF generation tool that could support different versions of Microsoft® Word and LibreOffice.”
“When we compared vendors, it became obvious that Docmosis could do exactly what we wanted,” says Michał.
The final consensus came after their trial of Docmosis Cloud. Michał reports, “We found it simple to use, better tailored to our needs, and the pricing was competitive.”
In early 2015, the Docmosis Cloud solution was integrated into the SmartRecruiters platform.
Says Michał, “It was a perfect way for us to start, as we could get up and running very quickly, and we didn’t have to set it up on our machines. It was a matter of calling the Docmosis Cloud API from our application.”
“We were very happy with this initial integration, and the support we received was exceptional.”
As SmartRecruiters grew and acquired larger and larger customers, they faced ever stricter security requirements, until they received formal requirements to move the offer letter generation process in-house.
Says Michał, “It was a big problem, but fortunately Docmosis could also be used on-premise. The engineering team was delighted that we could use the same templating engine on our own servers.”
The transition over to Docmosis-Java was a big decision, and SmartRecruiters purchased a Docmosis-Java license near the end of 2017.
As Michał points out, “Moving Docmosis on-premise was a complex task requiring a lot more knowledge.” The switch from the Cloud to the Java product also presented new challenges for the SmartRecruiters team, as there were tens of thousands of templates involved.
Differences in the templating features available between the Cloud and Java versions affected the display of some of the generated letters. Says Michał, “We had to make sure the letters would look the same with the on-premise version.
Fortunately, we were constantly in contact with the Docmosis support and engineering teams. They were answering a lot of questions and helping us along the way, giving us tips and providing help to successfully move to the on-premise installation.”

The Result
Michał believes offer letter generation to be a critical component of the SmartRecruiters platform.
“It provides us with a competitive advantage as it is an important feature for any company that wants to purchase recruiting software. It helps us win more deals and acquire more customers.”
SmartRecruiters now supports hundreds of thousands of letter templates for their enterprise customers.
“The vast majority of our customers can use the offer letter generation feature on their own. We provide a basic template as an example and a robust help system,” says Michał.
Their customers′ familiarity with Microsoft Word® means they are comfortable adding candidate-specific merge fields and other design elements. The SmartRecruiters user interface allows users to upload their templates and generate the offer letters, with the dynamic content pulled from data within the applicant tracking CRM.
Over the past couple of years, Michał says that his engineering team has been building up their knowledge and skills around Docmosis, which means they can usually help their customers with the more ′intricately formatted templates′.
For those rare occasions when his team is stumped, they consult the Docmosis support team. Says Michał, “They are very responsive and always happy to help.”
Michał is confident that his team made the right decision to go with Docmosis-Java over building an on-premise system themselves.
“I’d advise anyone who thinks about building the functionality in-house that it is not that simple.”
Michał adds that if his team had built the solution in-house, “we’d probably lose a month every year supporting it. Now all that effort has been transferred to the Docmosis team. Right now, it’s just completely hassle-free, fire and forget, so we can focus on other areas.”
Michał reflects, “We were happy with both decisions. To start with, the Cloud version was quick to set up and hassle-free to operate.”
As their circumstances changed with increased usage and larger customers, the on-premise version proved to be “robust and sophisticated, allowing us to configure everything the way we wanted.”
SmartRecruiters sees no reason to change their document generation tool.
Michał concludes, “We ended up with a very flexible solution where we can control the underlying infrastructure and scale the service easily.”